Scott Berkun has a list of the The list of ten (now fourteen) reasons ease of use doesn't happen on engineering projects.
Any development project must have clearly defined goals that team leaders agree to. One of these primary goals needs to be ease of use for the end-users of the product. These goals should also be combined with a set of tradeoffs the project should make to ensure these goals (will the schedule slip? Will resources be dedicated to ease of use? Etc.). If the problem is convincing managers that ease of use can be made actionable during a project, keep reading.
E-Learningpost has an interview with Bob Boiko. Bob is the author of the Content Management Bible (and a professor of mine at the UW Information School). Bob mentions some potential uses of a CMS in a learning context:
The other benefits of a CMS is that once you have given structure to the content, you can use the system to automatically arrange the sequence of your learning object depending on the particular context in which you are going to deliver them in. For example, a CMS will allow you to use the exact same pieces of content for delivering a standard course (manuals) or an electronic course (website or CD-ROM).
You could, in theory use a CMS to support some simple online courses in addition to a more general website. Granted, its not going to be a Blackboard, but not everyone needs that level of functionality.
For those interested in the mid- to high-tier commercial products, PC Magazine published an article on CMSs in September. The article provides an overview of content management, and details on products from Ektron, RedDot, Microsoft, Stellent, and Vignette. They even cover weblogs.
Carl Sutter writes about Harmonizing Search and Content Management. Given the title, Sutter doesn't spend a lot of time on content management. But the article is a nice introduction to the different ways to structure the technical side of a search engine.
A new Boxes and Arrow's article: Practical Strategies for Creating a Successful Intranet by Shiv Singh. Singh's strategies are:
[simulation data, not part of this piece]
____________
Crystal structures (computed, ±0.03 eV/atom)

### W5SbBr15
Space group P-1 (No. 2), 84 atoms in the conventional cell
Cell: a = 9.302 Å, b = 14.864 Å, c = 18.296 Å, α = 88.52 °, β = 80.12 °, γ = 89.45 °
Sb ×2 at 0.6341 0.3716 0.9882; neighbours 3 Br at 2.51–2.54 Å
Sb ×2 at 0.3177 0.0751 0.0041; neighbours 3 Br at 2.51–2.59 Å
W ×2 at 0.9220 0.7363 0.7937; neighbours 5 Br at 2.56–2.60 Å, 4 W at 2.61–2.65 Å
W ×2 at 0.8932 0.7462 0.6518; neighbours 5 Br at 2.51–2.61 Å, 3 W at 2.60–2.65 Å
W ×2 at 0.0511 0.6195 0.6988; neighbours 5 Br at 2.55–2.64 Å, 3 W at 2.59–2.62 Å
W ×2 at 0.2090 0.7336 0.7544; neighbours 5 Br at 2.55–2.62 Å, 3 W at 2.59–2.64 Å
W ×2 at 0.0556 0.8610 0.7046; neighbours 5 Br at 2.54–2.65 Å, 3 W at 2.60 Å
W ×2 at 0.4155 0.2410 0.7527; neighbours 5 Br at 2.57–2.61 Å, 4 W at 2.63–2.64 Å
W ×2 at 0.5289 0.1561 0.6316; neighbours 5 Br at 2.52–2.63 Å, 3 W at 2.59–2.63 Å
W ×2 at 0.5263 0.3327 0.6308; neighbours 5 Br at 2.52–2.64 Å, 3 W at 2.59–2.64 Å
W ×2 at 0.2462 0.3277 0.6732; neighbours 5 Br at 2.54–2.63 Å, 3 W at 2.57–2.63 Å
W ×2 at 0.2486 0.1549 0.6761; neighbours 5 Br at 2.54–2.63 Å, 3 W at 2.57–2.63 Å
Br ×2 at 0.7682 0.6185 0.7399; neighbours 3 W at 2.59–2.61 Å
Br ×2 at 0.0734 0.6042 0.8383; neighbours 3 W at 2.60–2.62 Å
Br ×2 at 0.0814 0.8550 0.8443; neighbours 3 W at 2.60 Å
Br ×2 at 0.7723 0.8656 0.7448; neighbours 3 W at 2.59–2.61 Å
Br ×2 at 0.0229 0.6302 0.5626; neighbours 2 W at 2.55 Å
Br ×2 at 0.3277 0.6202 0.6599; neighbours 2 W at 2.55 Å
Br ×2 at 0.3322 0.8585 0.6686; neighbours 2 W at 2.54 Å
Br ×2 at 0.0292 0.8689 0.5681; neighbours 2 W at 2.55 Å
Br ×2 at 0.7486 0.7317 0.9185; neighbours 1 W at 2.56 Å
Br ×2 at 0.6731 0.7530 0.5892; neighbours 1 W at 2.51 Å
Br ×2 at 0.0273 0.4428 0.6987; neighbours 2 W at 2.63 Å
Br ×2 at 0.4197 0.7204 0.8264; neighbours 1 W at 2.55 Å
Br ×2 at 0.0357 0.0383 0.7111; neighbours 2 W at 2.63–2.65 Å
Br ×2 at 0.6969 0.2430 0.7079; neighbours 3 W at 2.60–2.63 Å
Br ×2 at 0.4041 0.4155 0.7520; neighbours 3 W at 2.59–2.64 Å
Br ×2 at 0.1327 0.2418 0.7951; neighbours 3 W at 2.61–2.62 Å
Br ×2 at 0.4157 0.0659 0.7532; neighbours 3 W at 2.60–2.63 Å
Br ×2 at 0.6294 0.2472 0.5157; neighbours 2 W at 2.53 Å
Br ×2 at 0.3560 0.4131 0.5552; neighbours 2 W at 2.54 Å
Br ×2 at 0.0832 0.2411 0.6005; neighbours 2 W at 2.55 Å
Br ×2 at 0.3608 0.0745 0.5591; neighbours 2 W at 2.54 Å
Br ×2 at 0.4571 0.2347 0.8878; neighbours 1 W at 2.57 Å
Br ×2 at 0.7237 0.0369 0.6043; neighbours 1 W at 2.52 Å
Br ×2 at 0.7123 0.4562 0.6036; neighbours 1 W at 2.52 Å
Br ×2 at 0.7160 0.4326 0.8576; neighbours 1 Sb at 2.53 Å
Br ×2 at 0.6884 0.5175 0.0473; neighbours 1 Sb at 2.54 Å
Br ×2 at 0.8765 0.2967 0.9899; neighbours 1 Sb at 2.51 Å
Br ×2 at 0.3828 0.9354 0.9229; neighbours 1 Sb at 2.59 Å
Br ×2 at 0.0843 0.0990 0.9549; neighbours 1 Sb at 2.51 Å
Br ×2 at 0.2206 0.9755 0.1166; neighbours 1 Sb at 2.54 Å
Volume 622.8 Å³ per formula unit, formation energy -0.534 eV/atom

---

### ScBr2
Space group P2_1/c (No. 14), 6 atoms in the conventional cell
Cell: a = 4.085 Å, b = 6.624 Å, c = 7.468 Å, β = 122.90 °
Sc ×2 at 0.5000 0.0000 0.0000; neighbours 6 Br at 2.76 Å
Br ×4 at 0.2408 0.3388 0.7425; neighbours 3 Sc at 2.76 Å
Volume 84.8 Å³ per formula unit, formation energy -1.660 eV/atom

-----

# Crystal structure (computed, machine-learned potential, ±3 kJ/mol per atom)

### Na5Ga3TiSi3S3O24
Space group P1 (No. 1), 117 atoms in the conventional cell
Cell: a = 8.664 Å, b = 8.665 Å, c = 21.582 Å, α = 89.32 °, β = 88.36 °, γ = 60.19 °
____________
Strategy #1: Your users sit next to you; use that to your advantage, but be careful
Strategy #2: Measure quantifiable results, not just user satisfaction
Strategy #3: Use fewer vendors and take them more seriously
Strategy #4: Deploy your features with your users in mind… but you can't please everyone
Strategy #5: Cultivate multidisciplinary collaboration
Macromedia has a nice little article entitled Five Steps to More Professional Web Pages with Dreamweaver MX. The steps are:
Step 1: Export your JavaScript and CSS to external files
Step 2: Export your site without template mark-up
Step 3: Future-proof your site with XHTML
Step 4: Tidy up your code with the Apply Source Formatting command
Step 5: Validate your page to find basic errors
I think that 1, 3, and 5 are really important. As someone who frequently edits (in BBEdit) pages created in Dreamweaver, I think number 4 looks good, too. Number 2 doesn't seem to be a big deal. Nevertheless, I commend this article to all Dreamweaver users.
Laura S. Quinn explores the concept of a vision prototype in her Boxes and Arrows article: Defining Feature Sets Through Prototyping.
One of the main reasons to create a Vision Prototype is to allow the rest of the project team and the client to understand, review, and provide feedback on the vision. Because the prototype makes the ideas under discussion visible and concrete, it's common for new needs or concerns to come up at this point--even in areas that might have been completely covered in previous conversations. It's simply hard for many people to think abstractly about the same things that are made obvious by the prototype.
This looks like an interesting tool for the early stages of any development project.
An article from Netscape's DevEdge: Gecko's "Almost Standards" Mode. Eric Meyer explains a third rendering mode for Gecko-based browsers (Netscape 6/7, Mozilla, Chimera, etc). This mode will render the page like IE, which is helpful for designs which feature images within tables.
Thanks to a mention in Column Two, I came across an article about learning objects: Learning Objects 101: A Primer for Neophytes. From the article:
Ask any three educators what a learning object is, and you're liable to get three different answers. For some, learning objects--small reusable chunks of learning--represent a major paradigm shift away from the traditional unit of learning that has dominated formal education for the last two centuries--the course. In its place, we will erect monolithic databases that can be searched in the blink of an eye to create discrete learning that is highly flexible, individualized, and personally relevant. For others, learning objects are just a fancy new handle for something that teachers have been doing for years--sharing.
There seem to be a lot of parallels with content management. This is an interesting concept, and I'll try to keep my eye out for more info.
ZDNet features an overview of four well-known open-source content management systems. They looked at Zope, Midgard, OpenCms, and Red Hat CCM. I think that the python-based Zope looks the most promising right now. I'm hoping to explore it a bit more in the future.
Check out the very funny flash movie from They managed to make the normally boring genre of content-management-related-flash-demo and made it fun. I haven't had a chance to check out their product, MySource, but it does look interesting. Its a PHP/MySQL-based open-source product, which, according to the movie, is so easy to use even a monkey could do it.